URBS 4/531—Urban Design Principles

Term:  Spring, 2005

Instructor: Tony Filipovitch, 106d Morris Hall, (507) 389-5035, 388-2264 (home)

Office Hours: My office hours are posted here

NOTE:  Supporting material for this course is available from MSU’s D2L site. 



BROLIN, BRENT (2002)  The Designer’s Eye  NY:  W.W.Norton

LASEAU, PAUL (2004)  Freehand Sketching:  An Introduction  NY:  W.W.Norton

SUTHERLAND, MARTHA  (1999)  Modelmaking:  A Basic Guide  NY:  W.W.Norton

ATHEARN, F.J. (1998)  How to Improve the Quality of Photographs for National Register Nominations.  Washington, DC:  US Department of Interior, National Park Service, National Register, History and Education.  Available online at http://www.cr.nps.gov/nr/publications/bulletins/photobul/

Required for Graduate Students, Recommended for Undergraduate Students

URBAN DESIGN ASSOCIATES  (2004)  The Architectural Pattern Book.  NY:  W.W.Norton


Recommended for all

BARNETT, JONATHAN  (2004)  Redesigning Cities.  Washington, DC:  APA Press.


Course Objectives:

This course is designed to sensitize you to the elements of urban places which make cities great and memorable.

By the end of the term you will be able to:

1.      Read and speak intelligently to others about the elements of urban space and the relationships it creates among city people;

2.      Develop ideas of your own about “great good places,” and the pleasures of place in cities;

3.      Use a variety of techniques (visual as well as conceptual) to explore the city and test one’s ideas;

4.      Appreciate “beauty” and “place,” and be able to describe and defend them to others.


Instructional Methodology and Teaching Strategies:

A variety of techniques will be employed throughout the course. While there will be reading and lectures and tests, this course is heavily weighted to practice and experience and capturing those experiences in written and visual terms.  Above all, my teaching style is based on an "adult-centered" model which assumes that you are active participants, each responsible for your own learning, and I am a facilitator and resource who helps you advance your project. My goal for myself as a teacher is to "take you someplace you would never before have gone alone."




You are expected to read the assigned sections of the texts prior to their due date (see Calendar below). In general, one day of the week will be devoted to discussing your reading and to lecture & presentations, one day to projects of various sorts (and discussing what one is learning from them), and one day to working on your skills in visual presentation of ideas.  Notice that discussion is central—I would much rather have a good discussion than have you listen to a good lecture.  Also notice that the skills session is not scheduled; you may do it anytime you wish—but remember to schedule the time every week (I won’t ask you to document the time, but it will be evident in the quality of your work).

Design Journals:

If you are not already familiar with journaling, you will be by the end of this term.  Each of you will maintain a journal of observations, ideas, reflections, and conclusions.  For this course, the journal will focus on the elements of urban places and what makes them great and memorable.  For many of you, this will be done mostly through words, but I expect each of you to practice and to develop your “eye” and your “hand”—the visual image and your ability to capture it.  You must make at least three entries in your journal each week (1 for the readings/discussion, 1 for the project, 1 for your “practice”), although I encourage you to carry it with you everywhere and make daily (if not more frequent) entries.  You will submit pages from your journals for review at least 3 times during the Semester (see the Calendar).  I will comment on the first two submissions, but the grade will be assigned only upon the last submission. 


Yes, Virginia, there will be tests.  Two of them (see Calendar below).  Their purpose will be to provide a summary and review of the course.  The tests will be computer-based (using D2L—look under “Exams”) and can be taken at your convenience during that week.  They will be “open-book,” but be aware that they will also be timed (if you know what you are looking for and where to find it, the book might help; but if you have not previously studied the material, you will run out of time).

Final Project:

The proof of what you have learned in this course will be your ability to create a model of the campus and its environs. 

·        Working as a group, you will create a scale model of the University neighborhood (Glenwood to Woodhaven Circle, Stoltzman to Pohl Rds.). 

·        You will each select one of the campus buildings and build a scale model of that building and place your models into a scale model of the campus. 

·        Using your drawings, photographs, and other models, as a group you will present to the Campus Planning Committee your recommendations for the design of the campus, consistent with the standards and expectations set out in the Campus Master Plan.

Graduate Students’ Duties

Graduate students will also present their own “Architectural Pattern Book” by the end of the course.  In addition, they will be expected to be the team leaders for the group projects done in the class.


Course Expectations:

Attendance & Class Participation:

Students play an important role in educating and challenging each other.  This can only happen if there is consistent attendance.  I expect you to attend.  I may take the class roll.  Unexcused absence (prior notification is required—even if I am not available, my voice mail and e-mail always are) can result in loss of points toward one’s grade.


There are 100 points for the course, divided as follows:

                                                                                    Undergrad        Grad

            1) Tests (2 @ 25 pts.)                                        50                  40

            2) Final Project                                                   20                  20

            3) Design Journal                                                30                  20

            4) Architectural Pattern Book                                                   20


The final grade may be based on a curve, but students can expect at least an A if they achieve 90, a B with 80, etc.

Other Matters:

Extra Credit: In general, I do not encourage extra credit in this class. I would rather that you put the extra effort into your regular assignments. In the event of very unusual circumstances, a maximum of 10 points may be earned by prior arrangement with me.

This class is based on a series of building-blocks; you cannot proceed to the next stage until you have completed the prior stage.  You will also be working together as a group throughout the course on the final project.  Therefore, all assignments are due on the assigned date. There will be no makeups except for very unusual circumstances. No extensions or makeups are allowed without prior permission.

You may use any resource for your coursework, as long as you identify your sources. (Failure to do so is plagiarism and could result in an F for the course). While you may work on an assignment with classmates, you may not turn in identical (or essentially the same) reports unless the project is specifically identified as a "group project."

Every attempt will be made to accommodate qualified students with disabilities.  If you area student with a documented disability, please contact me as early in the semester as possible to discuss the necessary accommodations, and/or contact the Disability Services Office at 507-389-2825 (V) or 1-800-627-3529 (MRS/TTY).

Course Calendar

Note:  For availability of MH112, click here

Week of

Wednesday Discussion

Friday Projects



Intro to course/syllabus

Final project assignments & Drawing

 Freehand Sketching

         Contour drawing


Principles of Design

(Clemence, Smith, Whyte)

Adobe Photoshop (computer lab)

         Negative space & 

         Sketch media


A vocabulary for talking about design (Clay, Pattern Language)


Photographs for National Register

     Construction:  Frames


Kinesiology (Hall, Festinger, Human Territories)

Model making



        Construction:  Shapes


Urbanism as a Way of Life (Wirth & Chicago School) 

Landscape Evaluation

        Tone:  Shade &



Designing the Public Environment

Computed geometry and vibrations of CC(=O)OC/C=N\CO, C5H9NO3 (isolated molecules, Å, at the energy minimum):

18
C5H9NO3
C 2.4130 -1.2229 -2.3929
C 1.6456 -0.1995 -1.6147
O 1.7594 0.9937 -1.7081
O 0.7702 -0.7895 -0.7714
C -0.0175 0.1195 -0.0031
C -0.8838 -0.7033 0.9029
N -1.7244 -0.2438 1.7345
C -1.8673 1.1908 1.8518
O -3.0183 1.4980 2.5898
H 2.8456 -1.9581 -1.7190
H 1.7327 -1.7463 -3.0621
H 3.1880 -0.7304 -2.9682
H 0.6335 0.7864 0.5654
H -0.6180 0.7437 -0.6675
H -0.7655 -1.7808 0.8312
H -1.9792 1.6777 0.8802
H -0.9711 1.5903 2.3418
H -3.1429 0.7744 3.2091

Vibrational wavenumbers, cm⁻¹: 30, 46, 59, 74, 92, 181, 186, 218, 314, 401, 429, 478, 605, 639, 688, 786, 921, 962, 1006, 1045, 1074, 1079, 1102, 1112, 1132, 1260, 1266, 1281, 1349, 1358, 1405, 1422, 1450, 1481, 1488, 1492, 1511, 1721, 1808, 2984, 3043, 3051, 3068, 3085, 3136, 3143, 3184, 3828
Zero-point energy: 380 kJ/mol
Entropy at 298.15 K (vibrations below 60 cm^-1 counted as 60): 434.9 J/(mol K)
Rotational constants (GHz): 5.686, 0.582, 0.534

* * *

Tautomers (computed, isolated molecules, 298.15 K, ±0.4 kcal/mol):

tautomer A: tautomer B | ΔH (A to B) (kcal/mol) | ΔG (A to B) (kcal/mol)
- OC(O)=CN1C=CCC1: O=C(O)CN1C=CCC1 | -20.7 | -20.2
- C#CC1=C(O)OC1: C#CC1COC1=O | -24.9 | -24.7

Anthrophysical form

Journals due

         Tone:  Shadow &



Design Review Process

Mankato Design Standards

Campus neighborhood model

[numbers from a calculation, not part of this article]
<<<
Bonds broken and formed (calculated, isolated molecules, 298.15 K, bond dissociation enthalpies in kJ/mol, machine-learned potential, ±2 kJ/mol)

CC(CN)OC(F)(F)F + CCl → CCN + CC(Cl)OC(F)(F)F: ΔH 8.1 kJ/mol
  broken: C-C in CC(CN)OC(F)(F)F 348.5, C-Cl in CCl 349.7
  formed: C-C in CCN 345.1, C-Cl in CC(Cl)OC(F)(F)F 345.0
>>>

Redesigning Cities


Pattern Books

Test 1—Design Principles

. Architectural Pattern Book


Great Good Places

Facades & Corners

Designer’s Eye


Sense of Place

Edges & Meeting the Ground

Loukaki “Genius Loci”


Social Conception of Space (Suttles, Hummons)

Meeting the Sky & Openings

Journals due



 Images of Place

Campus model preview



New Urbanism

Structure & Details



Timeless Way of Building

A Room with a View


Public Arts Programs


Present Final Project

Test 2—Design Review & Good Places

Final Journal & Architectural Pattern Book due


Course Evaluation   






This is a selection of books & articles I will be referring to in the course.  It could serve as a starting point for your own further reading & research:




© 2004 A.J.Filipovitch
Revised 7 January 2005